Substance Addictions at Work: A Guide for Employers – Part 3/4
Last week, we discussed the employer’s duty to accommodate employees with disabilities, which includes drug and alcohol dependence. Employers have a duty to accommodate employees up to the point of undue hardship. This is a high bar! So employers need to give a lot of thought to what they can possibly do before deciding it’s not possible to accommodate an employee. Employers will normally have at least a few options for employee accommodations, ranging from leaves to addictions support programs, which we will discuss below. We will also cover drug and alcohol testing in this blog.
Very often, the accommodation that an employee suffering from an addiction requires is a leave. Many medical notes recommend this option; should an employer encounter such a note, the employer can put the employee on an unpaid leave with continuation of benefits. The fact that the leave is unpaid can sometimes incentivize employees to recover and return to work sooner rather than later. The timeline of these types of leaves can be very long, unless the doctor makes clear that the employee will never be able to do the job again. In these scenarios, the employer may have to accommodate the employee to work in another position within the company.
Employees returning from leaves are often accommodated with graduated returns to work or other changes to their normal job that take into account their disability-related needs. Employers are entitled to documentation from the employee’s health care providers to determine what the employee’s accommodation needs might be. Employees are not entitled to the leave of their choice, but employers should work with them to ensure that accommodations are reasonable.
If the employee is suffering from a permanent and total disability, then the employee may have frustrated their contract. Upon frustration for reasons of disability, the employee is entitled to termination and severance pay under the Employment Standards Act, 2000 (section 2(3) of O. Reg. 288/01). Frustration of one’s contract typically takes years to reach and is unlikely when it comes solely to drug addictions.
Unrelated to the page above, numbers from a calculation:
## Relaxed crystal structures (computed, ±5 kJ/mol per atom)

### ZrTiCu
Space group I4mm (No. 107), 6 atoms in the conventional cell
Cell: a = 3.087 Å, c = 10.868 Å
Zr ×2 at 0.0000 0.0000 0.3366
Ti ×2 at 0.5000 0.5000 0.1512
Cu ×2 at 0.0000 0.0000 0.0121
Volume 51.8 Å³ per formula unit, formation energy -27 kJ/mol

---

### Ag3CN3O6
Space group Pc (No. 7), 26 atoms in the conventional cell
Cell: a = 5.333 Å, b = 11.197 Å, c = 7.230 Å, β = 124.31 °
Ag ×2 at 0.8397 0.8687 0.1259
Ag ×2 at 0.1980 0.6302 0.8818
Ag ×2 at 0.4420 0.7537 0.4935
C ×2 at 0.0532 0.7547 0.4911
N ×2 at 0.8439 0.5750 0.0839
N ×2 at 0.1854 0.9225 0.9160
N ×2 at 0.8472 0.7492 0.5065
O ×2 at 0.7087 0.6624 0.9553
O ×2 at 0.3220 0.8365 0.0474
O ×2 at 0.7116 0.5108 0.1430
O ×2 at 0.3163 0.9843 0.8520
O ×2 at 0.1154 0.5539 0.1538
O ×2 at 0.9165 0.9458 0.8498
Volume 178.3 Å³ per formula unit, formation energy -137 kJ/mol

* * *

Crystal structures (computed, ±1.2 kcal/mol per atom)

### CsU6F25
Space group P6_3/mmc (No. 194), 64 atoms in the conventional cell
Cell: a = 8.122 Å, c = 16.473 Å
Cs ×2; neighbours 12 F at 3.09–3.18 Å
U ×12; neighbours 9 F at 2.27–2.49 Å
F ×4; neighbours 3 U at 2.49 Å
F ×12; neighbours 2 U at 2.31 Å, 1 Cs at 3.09 Å
F ×12; neighbours 2 U at 2.28 Å, 1 Cs at 3.18 Å
F ×6; neighbours 2 U at 2.28 Å
F ×12; neighbours 2 U at 2.27 Å
F ×4; neighbours 3 U at 2.43 Å
Volume 470.6 Å³ per formula unit, formation energy -2924 kcal/mol

### Ba2CuH6
Space group Cmce (No. 64), 36 atoms in the conventional cell
Cell: a = 14.558 Å, b = 5.712 Å, c = 5.712 Å
Ba ×8; neighbours 12 H at 2.57–2.89 Å
Cu ×4; neighbours 6 H at 1.58–2.30 Å
H ×8; neighbours 4 Ba at 2.57 Å
H ×8; neighbours 1 Cu at 1.58 Å, 4 Ba at 2.89 Å
H ×8; neighbours 2 Cu at 1.74–2.30 Å, 4 Ba at 2.89 Å
Volume 118.7 Å³ per formula unit, formation energy -74 kcal/mol

### MgV4O7F5
Space group P1 (No. 1), 17 atoms in the conventional cell
Cell: a = 5.020 Å, b = 5.320 Å, c = 8.746 Å, α = 107.29 °, β = 90.34 °, γ = 117.13 °
Mg ×1; neighbours 3 O at 2.00–2.03 Å, 3 F at 2.00–2.06 Å
V ×1; neighbours 4 O at 1.67–1.99 Å, 2 F at 2.09–2.13 Å
V ×1; neighbours 4 O at 1.65–2.05 Å, 2 F at 2.07–2.20 Å
V ×1; neighbours 3 O at 1.62–1.99 Å, 3 F at 1.88–2.04 Å
V ×1; neighbours 3 O at 1.64–2.32 Å, 3 F at 1.92–2.06 Å
O ×1; neighbours 2 V at 1.67–2.32 Å, 1 Mg at 2.03 Å
O ×1; neighbours 2 V at 1.81–1.89 Å, 1 Mg at 2.03 Å
O ×1; neighbours 2 V at 1.62–2.05 Å
O ×1; neighbours 2 V at 1.83–1.86 Å, 1 Mg at 2.00 Å
O ×1; neighbours 2 V at 1.65–1.97 Å
O ×1; neighbours 2 V at 1.64–1.99 Å
O ×1; neighbours 2 V at 1.66–1.99 Å
F ×1; neighbours 2 V at 1.88–2.07 Å
F ×1; neighbours 2 V at 1.96–2.13 Å, 1 Mg at 2.06 Å
F ×1; neighbours 1 Mg at 2.01 Å, 2 V at 2.09–2.20 Å
F ×1; neighbours 1 Mg at 2.00 Å, 2 V at 2.03–2.06 Å
F ×1; neighbours 2 V at 1.92–2.04 Å
Volume 195.7 Å³ per formula unit, formation energy -1070 kcal/mol

### Sr3Ca5Mn7FeO24
Space group P1 (No. 1), 40 atoms in the conventional cell
Cell: a = 7.504 Å, b = 7.506 Å, c = 7.506 Å, α = 90.15 °, β = 90.03 °, γ = 90.03 °
Sr ×1; neighbours 12 O at 2.42–3.06 Å
Sr ×1; neighbours 12 O at 2.44–3.05 Å
Sr ×1; neighbours 12 O at 2.43–3.01 Å
Ca ×1; neighbours 12 O at 2.36–3.10 Å
Ca ×1; neighbours 12 O at 2.36–3.11 Å
Ca ×1; neighbours 12 O at 2.34–3.03 Å
Ca ×1; neighbours 12 O at 2.36–3.01 Å
Ca ×1; neighbours 12 O at 2.35–3.12 Å
Mn ×1; neighbours 6 O at 1.88–1.92 Å
Mn ×1; neighbours 6 O at 1.87–1.92 Å
Mn ×1; neighbours 6 O at 1.88–1.92 Å
Mn ×1; neighbours 6 O at 1.87–1.92 Å
Other Options
-- calculated results --
'''
## Relaxed crystal structures (computed, ±3 kJ/mol per atom)

CdSe
Space group P6_3mc (No. 186), 4 atoms in the conventional cell
Cell: a = 4.290 Å, c = 6.998 Å
Cd ×2; neighbours 4 Se at 2.62 Å
Se ×2; neighbours 4 Cd at 2.62 Å
Volume 55.8 Å³ per formula unit, formation energy -145 kJ/mol

Li4Co3Cu2Mn3O16
Space group Cm (No. 8), 56 atoms in the conventional cell
Cell: a = 9.722 Å, b = 5.625 Å, c = 9.324 Å, β = 90.54 °
Li ×2; neighbours 4 O at 1.88–1.94 Å
Li ×2; neighbours 4 O at 1.73–1.86 Å
Li ×2; neighbours 4 O at 1.73–1.89 Å
Li ×2; neighbours 4 O at 1.89–1.96 Å
Mn ×2; neighbours 6 O at 1.87–1.91 Å
Mn ×4; neighbours 6 O at 1.88–1.91 Å, 1 Mn at 2.78 Å
Co ×4; neighbours 6 O at 1.86–1.90 Å
Co ×2; neighbours 6 O at 1.88–1.92 Å
Cu ×2; neighbours 6 O at 1.99–2.10 Å
Cu ×2; neighbours 6 O at 2.00–2.04 Å
O ×4; neighbours 1 Li at 1.84 Å, 1 Mn at 1.89 Å, 1 Co at 1.92 Å, 1 Cu at 1.99 Å
O ×2; neighbours 2 Co at 1.86 Å, 1 Li at 1.91 Å, 1 Cu at 2.10 Å
O ×2; neighbours 1 Mn at 1.87 Å, 2 Co at 1.88 Å, 1 Li at 1.94 Å
O ×2; neighbours 1 Li at 1.73 Å, 1 Mn at 1.87 Å, 2 Co at 1.88 Å
O ×2; neighbours 1 Li at 1.73 Å, 2 Mn at 1.88 Å, 1 Co at 1.88 Å
O ×4; neighbours 1 Li at 1.89 Å, 1 Mn at 1.90 Å, 1 Co at 1.90 Å, 1 Cu at 2.03 Å
O ×2; neighbours 1 Li at 1.85 Å, 2 Co at 1.88 Å, 1 Cu at 2.01 Å
O ×2; neighbours 1 Li at 1.89 Å, 2 Mn at 1.90 Å, 1 Cu at 2.05 Å
O ×4; neighbours 1 Li at 1.89 Å, 1 Co at 1.89 Å, 1 Mn at 1.90 Å, 1 Cu at 2.04 Å
O ×2; neighbours 2 Mn at 1.89 Å, 1 Co at 1.89 Å, 1 Li at 1.96 Å
O ×4; neighbours 1 Li at 1.86 Å, 1 Co at 1.90 Å, 1 Mn at 1.91 Å, 1 Cu at 2.00 Å
O ×2; neighbours 1 Li at 1.88 Å, 2 Mn at 1.91 Å, 1 Cu at 2.03 Å
Volume 254.9 Å³ per formula unit, formation energy -4209 kJ/mol

AgCa2Co2V3O12
Space group I4_1/acd (No. 142), 160 atoms in the conventional cell
Cell: a = 12.409 Å, c = 12.421 Å
Ca ×16; neighbours 8 O at 2.41–2.53 Å
V ×16; neighbours 4 O at 1.71–1.73 Å
V ×8; neighbours 4 O at 1.72 Å
Co ×16; neighbours 6 O at 2.07–2.09 Å
Ag ×8; neighbours 8 O at 2.52–2.58 Å
O ×32; neighbours 1 V at 1.73 Å, 1 Co at 2.07 Å, 2 Ca at 2.42–2.53 Å
O ×32; neighbours 1 V at 1.72 Å, 1 Co at 2.09 Å, 1 Ca at 2.48 Å, 1 Ag at 2.52 Å
O ×32; neighbours 1 V at 1.71 Å, 1 Co at 2.08 Å, 1 Ca at 2.41 Å, 1 Ag at 2.58 Å
Volume 239.1 Å³ per formula unit, formation energy -4516 kJ/mol

BaCuSbO5
Space group Pmm2 (No. 25), 8 atoms in the conventional cell
Cell: a = 3.537 Å, b = 3.838 Å, c = 8.768 Å
Ba ×1; neighbours 10 O at 2.64–3.32 Å
Cu ×1; neighbours 4 O at 1.82–1.94 Å
Sb ×1; neighbours 5 O at 1.89–1.95 Å
O ×1; neighbours 2 Sb at 1.95 Å
O ×1; neighbours 2 Sb at 1.92 Å, 2 Ba at 3.32 Å
O ×1; neighbours 2 Cu at 1.82 Å, 2 Ba at 2.64 Å
O ×1; neighbours 2 Cu at 1.94 Å, 2 Ba at 2.67 Å
O ×1; neighbours 1 Sb at 1.89 Å, 4 Ba at 2.78 Å
Volume 119.0 Å³ per formula unit, formation energy -1103 kJ/mol
'''
To support employees in their recovery, employers should ensure that the employee is aware of all the supports that may be available to them; for example, employers can recommend the employee look into employee assistance programs (EAPs). Employers can also suggest comparable non-employer-related programs for those employees who have concerns over confidentiality. An employer may also consider creating an addiction accommodation policy to help address drug and alcohol dependence in the workplace and provide employees with an initial place to turn to for more information.
Drug & Alcohol Testing Generally
Drug and alcohol testing might be appropriate for employees returning to work after being off for a substance abuse problem, or in other cases where substance abuse is known. Employers that administer drug and alcohol tests to employees must show that testing is a bona fide occupational requirement (where a limitation on individual rights may be reasonable and justifiable if the employer can show that an otherwise discriminatory requirement of a job is essential for performing that job). Typically this will only be the case where jobs are safety-sensitive.
As an employer, it’s important to keep in mind that there are key differences between alcohol testing and drug testing. Alcohol testing is conducted by way of breathalyzer, which measures the alcohol level in one’s system at the time of testing, and provides an immediate result regarding whether someone is impaired by alcohol. Drug testing, on the other hand, is much more invasive and can range from a cheek swab to a blood sample. Further, the results of drug testing are not immediate (they can take several hours at least), require confirmation, and do not necessarily prove impairment on the job, as positive tests show only whether there are traces of the drug in one’s system.
Before conducting any drug or alcohol test on an employee, you should consult a lawyer. If you have questions about substance dependence in the workplace, get in touch for a consultation!
(calculated results from elsewhere)
=====
## Crystal structures (calculated, from a machine-learned potential, ±0.05 eV/atom)

CeCo12B6
Space group R-3m (No. 166), 57 atoms in the conventional cell
Cell: a = 9.416 Å, c = 7.390 Å
Ce ×3 at 0.0000 0.0000 0.0000; neighbours 6 B at 3.04 Å, 18 Co at 3.08–3.24 Å
Co ×18 at 0.3667 0.3667 0.5000; neighbours 4 B at 2.03 Å, 7 Co at 2.47–2.52 Å, 2 Ce at 3.24 Å
Co ×18 at 0.1802 0.0901 0.6335; neighbours 3 B at 2.11 Å, 9 Co at 2.46–2.55 Å, 1 Ce at 3.08 Å
B ×18 at 0.7045 0.8522 0.6213; neighbours 7 Co at 2.03–2.11 Å, 1 Ce at 3.04 Å
Volume 189.1 Å³ per formula unit, formation energy -0.313 eV/atom

---

FeS2
Space group Pnnm (No. 58), 6 atoms in the conventional cell
Cell: a = 4.817 Å, b = 5.870 Å, c = 3.646 Å
Fe ×2 at 0.0000 0.5000 0.5000; neighbours 6 S at 2.42–2.51 Å
S ×4 at 0.1701 0.1117 0.5000; neighbours 1 S at 2.10 Å, 3 Fe at 2.42–2.51 Å
Volume 51.5 Å³ per formula unit, formation energy -0.380 eV/atom

* * *

## Crystal structure (±3 kJ/mol per atom)

### Gd2P4O13
Space group P2_1/c (No. 14), 76 atoms in the conventional cell
Cell: a = 9.304 Å, b = 8.735 Å, c = 14.004 Å, β = 109.06 °
Gd ×4 at 0.9723 0.9814 0.2758; neighbours 7 O at 2.26–2.68 Å
Gd ×4 at 0.5570 0.0253 0.2792; neighbours 7 O at 2.23–2.53 Å
P ×4 at 0.7856 0.2252 0.0565; neighbours 4 O at 1.48–1.59 Å
P ×4 at 0.7280 0.7383 0.1673; neighbours 4 O at 1.48–1.60 Å
P ×4 at 0.7745 0.3019 0.3460; neighbours 4 O at 1.49–1.60 Å
P ×4 at 0.4588 0.2345 0.0458; neighbours 4 O at 1.48–1.60 Å
O ×4 at 0.8759 0.3696 0.0810; neighbours 1 P at 1.49 Å, 1 Gd at 2.26 Å
O ×4 at 0.8205 0.1083 0.1376; neighbours 1 P at 1.48 Å, 1 Gd at 2.28 Å
O ×4 at 0.8954 0.7096 0.1838; neighbours 1 P at 1.52 Å, 2 Gd at 2.31–2.68 Å
O ×4 at 0.8648 0.4092 0.3057; neighbours 1 P at 1.49 Å, 1 Gd at 2.26 Å
O ×4 at 0.8086 0.3528 0.4611; neighbours 2 P at 1.57–1.60 Å
O ×4 at 0.6102 0.2691 0.0187; neighbours 2 P at 1.59 Å
O ×4 at 0.7282 0.8641 0.2432; neighbours 1 P at 1.53 Å, 2 Gd at 2.30–2.40 Å
O ×4 at 0.8124 0.1313 0.3455; neighbours 1 P at 1.53 Å, 2 Gd at 2.41–2.43 Å
O ×4 at 0.6560 0.8178 0.0593; neighbours 2 P at 1.58–1.60 Å
O ×4 at 0.6363 0.6006 0.1708; neighbours 1 P at 1.48 Å, 1 Gd at 2.23 Å
O ×4 at 0.4827 0.1001 0.1144; neighbours 1 P at 1.49 Å, 1 Gd at 2.28 Å
O ×4 at 0.6020 0.3109 0.2949; neighbours 1 P at 1.53 Å, 2 Gd at 2.40–2.53 Å
O ×4 at 0.5951 0.8789 0.4215; neighbours 1 P at 1.48 Å, 1 Gd at 2.30 Å
Volume 268.9 Å³ per formula unit, formation energy -5459 kJ/mol


# E2Zr2O7 (Fd-3m), E = La, Nd, Sm and Tb (calculated, from a machine-learned potential, ±0.7 kcal/mol per atom)

compound,a (Å),volume per formula unit (Å³),E–O distance (Å),energy of formation (kcal/mol)
La2Zr2O7,10.766,156.0,2.33,−977
Nd2Zr2O7,10.627,150.0,2.30,−973
Sm2Zr2O7,10.567,147.5,2.29,−970
Tb2Zr2O7,10.486,144.1,2.27,−971
=====
(end of the data)
Stay tuned for Part 4 coming up next week, the final part in our series, where we discuss drug and alcohol testing of a specific employee, random drug and alcohol testing, alternatives, and related human rights issues!